For those of you who get upset when I call the odious George Galloway a lying sack of shit, you will be happy to know that your hero is busy cozying up to another dictator:
British Member Parliament George Galloway, who has acquired an international status on issues such as arguing against the US-UK lead sanctions that crippled Iraq during the 1990s where Galloway contributed humanitarian help to Iraqis, arrived Damascus last night in a visit to Syria to deliver a lecture at al-Assad Library on justice in the new world order.
Galloway, who opposed the war by the US and the UK against Iraq, has been outspoken on Arab and international causes of justice. His visit comes upon an invitation of Speaker of Parliament, Mahmoud al-Abrash. Galloway is scheduled to be hosted by the Syrian television to talk about latest Arab and international developments.
Probably their to praise their human rights as vastly superior to the United States and Britain. What, with Bush and Cheney and everything.
(via Red Hot)
Yeah, but it was fun watching him make fools out of the Lying Sack of Shit brigade in DC a few months ago. I mean, Congress.
This guy is a pro, and they are just dilettantes.
In the future, we can refer to him as George Galloway – SOS.
Brad R.
I won’t defend Galloway (he’s Britain’s answer to Ramsey Clark), but…
Probably their to praise their human rights as vastly superior to the United States and Britain. What, with Bush and Cheney and everything.
Hey, if Middle Eastern tyrannies are good enough to use for extraordinary rendition…
Geek, Esq.
Galloway can be described as coming from the progressive wing of the Baathist party.
The US is hardly in a position to mock, given its record of getting in bed with anyone believed to be useful to US/corporate interests.
Let’s not forget our special friendship with Hussein during the ’80’s.
I prefer to remember our exciting rollercoaster ride with Osama, it brings a much warmer feeling to my heart.
Oh, thats just indigestion. Never mind.
I am not the US — I am a citizen of the US. I resisted Reagan’s Central American adventures by participating in the Sanctuary movement. I worked to end Apartheid in South Africa. I resisted, and resist, the continued illegal imprisonm…err, I mean “detention”…of prisoners of war in Guantanamo, however disgusting and loathesome the “detainees” are, because I hold my government to a higher standard than I would a con-man on the street.
You know what? I have no problem recognizing that George Galloway, MP, is a Purulent SOS, in the fine tradition of other great demagogues.
Pretend I don’t know anything about George Galloway… how did the excerpt you pasted demonstrate that he is cozying up to dictators or praising Syrian human rights? Just because he’s going there and giving a talk? Didn’t Condi do that just a couple of weeks ago?
I need more here.
Geek, Esq.
Giving a lecture on justice at the al-Assad library is like giving a lecture on tolerance at the David Duke center.
Condi went to Lebanon to criticize Syria, actually. I’m sure we will see similar criticism from Gorgeous George, right?
Is it wrong to hope that someday there will be lectures on tolerance given at the David Duke center?
HOW DARE YOU impugn our excrement by comparing it to George Galloway??
Let’s not forget our special friendship with Hussein during the ‘80’s.
Mostly hype. It wasn’t very special or very friendly. Hussein got 99% of his arsenal from France, Russia, Germany, etc. And we’re not talking chump change here — at one point in the 1980s, Iraq was the world’s biggest arms importer.
“Sojourner Says:
The US is hardly in a position to mock, given its record of getting in bed with anyone believed to be useful to US/corporate interests.
Let’s not forget our special friendship with Hussein during the ‘80’s.”
I know the Moonbats always enjoys saying “Well America sucks too, blah, blah, blah, nothing new there, nothing original. But we’re starting to learn our lessons.
Galloway never did. He should have studied history and learned more about the stellar career of Neville Chamberlain. Appeasement is for cowards, nothing more.
It doesn’t. Cole’s just making stuff up on this one.
The Disenfranchised Voter
Agreed. It is disheartening to see John acting like the blind Republicans he use to criticize.
Wait a second here. We’re pulling people off the street and sending them to, among other places, Syria. You know, extraordinary rendition. John Cole, you can’t be saying that the Administration’s partner in this war on terror, Syria, has human rights problems?
Look, when Monzer al-Kassar, an in-law of the Assads, was the top heroin smuggler through the Bekaa Valley back in the late eighties, he was just jake with Reagan-Bush I because he was also part of the Iran-contra weapons dealings.
By the way, Ramsey Clark, as LBJ’s Justice guy, interferred with investigations into all those political assassinations back in the sixties. As far as I know, Galloway hasn’t done anything more than made that Senator Coleman from Minnesota look like a fool.
And your evidence for this is…
I don’t think America sucks. I just have higher standards for this country than you do. I don’t want anyone to say America is not as bad as X…. I don’t want anybody to even think to compare America to X. Take the case of torture. I’ve heard arguments ad nauseum that America doesn’t treat its detainees as bad as Hussein did. That’s not good enough. I don’t want anyone to even think about comparing America with Hussein.
I’ve heard arguments ad nauseum that America doesn’t treat its detainees as bad as Hussein did.
Yes, but you see the problem with that is that it’s not remotely true. Not by a million miles. The proper response is not “oh dear, what did we do that people are saying these awful things about America?” The proper response is “screw those lying scumbags who make up BS about our great country.” The things that are true should be addressed, of course, but they’re going to make up some kind of lies no matter how good we are. Hell, we’re the main reason democracy and freedom still exist in the world today, and look how much gratitude it gets us.
We can’t waste our time worrying about whatever the blatant anti-American lie du jour is.
Except it’s TRUE. The US now tortures people. You can no longer claim that it’s “blatant anti-American lie du jour.”
Your argument demonstrates exactly my point. When the US actually DOES the negative things people are saying, we can’t then turn around and accuse them of lying.
That’s the problem with giving up the moral high ground.
You’re kidding, right? Please tell me you’re kidding?
I couldn’t read that with a straight face — dunno how you typed it!
The Disenfranchised Voter
And we wonder why the rest of the world views us as arrogant.
It is delusional statements like these that make me question the collective wisdom of your average American.
It depends on your historical perspective, I suppose. If we’d sat out WWII, Europe would probably now be run by Nazis and/or Communists. (Insert obligitory right-wing ‘Who’d notice the difference’ joke here.) The 60 years since then.. our record’s pathetically spotty.
Galloway is probably looking for more resume references after his British street cred nearly got him a fatwa a few months ago. Ahhh, sweet irony.
I guess someone needs to note at this point that we very nearly did sit out WWII.
Almost sat out WWII.
Yeah, the Repubs were against going toe to toe with the Nazis. Especially bankers like Prescott Bush.
Hey, it was fun watching Oliver North run circles around the congressional primadonnas, but that doesn’t mean that his position was anything but contemptible. Same for Galloway. Poodle Norm Coleman deserved everything Galloway gave him, and more. Doesn’t mean Galloway’s political positions merit any respect.
yes, yes, yes…we nearly did sit out WWII. In light of losing nearly 60,000 men in WWI 20 years earlier because of some weird european pissing contest our reluctance was completely understandable.
Another Jeff
“Yeah, the Repubs were against going toe-to-toe with the Nazis.”
Wow, so Joe Kennedy is a “Repub” now?! Who knew.
“Especially bankers like Prescott Bush”.
Bankers and bootleggers, apparently.
No, we are not torturing people, and we sure as hell are not treating people remotely like Hussein did. That’s a disgusting slander of our troops and you should be ashamed of yourself for believing and repeating such vicious anti-American lies. You’re like the husband who claims to love his wife, but beats the crap out of her everytime she opens her mouth to disagree with him.
The problem is not American policies. The problem is people make up blatant lies about America, and then “useful idiots” like you repeat them for partisan attacks.
BSR, disenfranchised:
WW II? Cold War? Hello?
The sixty years since WW II? Japan. Germany. Taiwan. S Korea. Half a dozen countries in Central America. Chile. Brazil. The Phillipines. Afghanistan and Iraq. Would any of those be remotely free or democratic states absent U.S. military force, general benevolence, and pressure for reforms?
Yes, the US has supported some dictators, and even taken some anti-democratic actions. But the United States has also been by the strongest force for democratization in history. It’s just amazing to me how many people fail to notice the obvious historical trend of the entirety of human history: democracies are completely counter to human nature; dictatorship is generally the rule. Democracies very rarely happen without outside intervention and pressure by other democracies.
Have you been hanging out on Planet Stormy?
The US has already admitted to torture.
The US has already admitted to torture.
Have you been smoking Howard Dean crack? Show me one single satatement where the US has said it is our policy to torture people.
Defense Guy
They will anyway. There is no lie or half-truth that will not be told in this battle, as there is no act of evil that our enemy will not commit. This is evident in the news that comes out every day, it is not rare.
I do not want to be as bad, or as evil as that which we fight, but at the end of the day realize that if survival is on the line, “as bad” will seem quaint. The American people will probably not elect, to the top job, anyone who doesn’t understand this.
Couldn’t get the Link feature to work.
So be it. But there would be no evidence for their lies and objective people can judge accordingly.
Torture doesn’t work. So what’s the point?
Another Jeff
the posts at 12:44 and 12:47 are the only times sojourner has ever made sense.
“Harsh interrogation” is not torture.
This is torture.
The picture below is of a prisoner at the Abu Ghraib prison being tortured by dripping nitric acid on him. This was a matter of routine under the Saddam Hussein regime. Tens of thousands were subject to similar torture methods.
Below is a picture of a family member of a Kurd who finds the remains of a loved one in one of the hundreds of mass graves in Iraq. Most of these victims would have been tortured in prison before taken to an open pit and then shot.
While Kos complains that letting a prisoner urinate on himself is ‘torure’, perhaps he should check out the kinds of torture instruments used by the Baathists. Notice the saw?
Every single US Marine alive today went through harsher conditions at boot camp than the prisoners at Gitmo will ever face.
When you call our troops torturers, you might as well be spitting on them and America.
Ah, now we’re back to basics. As long as it’s not as bad as what others do, it’s okay.
Sorry but no. By doing so, you’re claiming that raping women and children is acceptable as long as it’s done under U.S supervision. No, no, no. Never. Under no circumstances. No.
What??? Where the HELL did I say raping women and chidlren is ever OK??? That’s the most asinine thing you’ve said yet.
But there would be no evidence for their lies
There is no evidence, because there is no torture. There’s only lies and exaggerations and gullible fools who repeat them.
This conversation is pointless. When the pics and videos of US interrogators sodomizing little boys come out, you will be proved wrong, and that’s that. We’ll wait several weeks, and then if you have a shred of intellectual honesty — not to mention human decency — you’ll either apologize for implicitly supporting this or find the virtues of silence.
As long as it’s not as bad as what others do, it’s okay.
The reality is, people like you are going to call it “torture” no matter how well we treat them. The prisoner asked for a chilled Coke and got a warm Pespi instead? TORTURE!! The prisoner’s Koran got a little wet by accident? Desecration!!
And then you’ll say you support the troops and love America. It’s sickening.
Since there is no evidence of anything like that, I guess that proves you wrong. Oh wait — you can’t be proved wrong, because the evidence is always “several weeks” away. Of course, you won’t admit that, because you have no intellectual honesty. Nor will you admit that even if that did happen, it’s directly counter to US policy.
Defense Guy
If this comes to pass, and if the claims are true then you are right that some will face a reckoning. However, mere claims are all that we have now, so we will just have to wait and see. However, you are taking it a step too far to make the claim that you can assert an implicit supporting of anything that cannot yet be said to be ‘in evidence’. In addition, if you find out that an action deemed harsh by those claiming to have this evidence, actually resulted in saved lives will you be apologizing or choosing silence?
Um, you said there was no torture. I consider rape to be a form of torture.
Well, if you read Kimmitt’s blog, this is someone who simultaneously thinks Howard Dean is the voice of reason, says he won’t address Dean’s widely-reported characterization of Kelo as “right-wing” unless he gets a transcript, and calls himself “A Proud Member of the Reality-Based Community.”
Sojourner, WTF are you talking about? Where is it U.S. policy to rape anyone?
You really have gone off the deep end.
Ad hominem attacks are no substitute for evidence.
I didn’t say it was official policy. I said it happened.
John S.
Sure they are…it all depends on whether your goal is to win an argument (in your own mind) or make a cogent argument that stands up to criticism.
Good point.
The Disenfranchised Voter
Yea, the urine inadvertently was sprayed on there. Give me a fucking break. Do they store the Koran’s next to the pisser?
Personally, I don’t think they should even get the Koran, BUT if we are going to give it to them we should not be desecrating the holy book of ALL MUSLIMS. To do so is a slap in the face to all muslims, not just the extremists.
The Disenfranchised Voter
source here:
The Disenfranchised Voter
Sorry but there’s no way I will accept the position that it is acceptable for rape to occur under US oversight.
Make all the arguments you want. You’re defending the indefensible. It just shows how low the Bush supporters will go.
Is there anything the Bush administration could do that you wouldn’t support? This is a serious question. I came to this blog because I thought there were moderate people here. It never occurred to me that so many would find rape acceptable.
It’s very disheartening.

# Task
Write out the material further down again, unchanged.

# Data
+++
A distorted molecule: calculated positions (Å), displacements from the relaxed shape (Å), forces (eV/Å, ±0.009) and work on the way back, half of force times distance (eV); atoms in the order of the SMILES, hydrogens last

# CS[C@@H](Cl)COC(F)(F)F

atom,x (Å),y (Å),z (Å),dx (Å),dy (Å),dz (Å),Fx (eV/Å),Fy (eV/Å),Fz (eV/Å),work (eV)
C1,-2.272,0.005,0.367,0.048,0.002,0.039,-3.020,0.820,-1.158,0.094
S2,-1.280,1.069,1.423,0.029,0.017,0.040,-0.814,-0.114,-0.714,0.027
C3,0.134,0.053,1.500,-0.018,0.013,-0.057,0.731,0.256,2.646,0.080
Cl4,-0.088,-1.416,2.479,0.053,0.052,-0.015,-0.506,-1.027,0.438,0.043
C5,0.788,-0.435,0.306,-0.013,-0.022,0.042,-3.496,1.840,-4.591,0.094
O6,1.176,0.730,-0.475,0.020,-0.036,-0.009,-0.105,0.793,0.583,0.018
C7,1.519,0.552,-1.752,-0.036,0.005,-0.028,2.280,-0.897,2.023,0.072
F8,2.612,-0.313,-1.816,-0.008,-0.052,-0.025,-0.810,0.838,-0.262,0.015
F9,1.862,1.696,-2.277,-0.012,-0.009,-0.011,0.145,0.293,-0.189,0.001
F10,0.584,0.005,-2.430,-0.015,0.025,0.040,-1.685,-0.924,-1.670,0.032
H11,-2.466,-0.989,0.749,-0.071,0.008,0.001,0.504,-0.187,0.389,0.018
H12,-3.377,0.433,0.294,-0.069,-0.023,-0.024,2.371,-0.422,0.247,0.080
H13,-1.935,-0.072,-0.686,0.004,-0.041,0.004,0.083,0.220,0.692,0.003
H14,0.824,0.562,2.170,-0.025,-0.072,0.029,0.173,0.546,-0.479,0.029
H15,0.065,-1.020,-0.339,-0.046,0.005,-0.025,0.664,0.418,0.875,0.025
H16,1.609,-0.975,0.411,-0.086,0.016,-0.077,3.487,-2.453,1.170,0.215

Sum of the work: 0.847 eV. Energy above the relaxed shape: 0.841 eV

-----

**Bonds broken and formed, calculated (gas phase, 298.15 K, bond dissociation enthalpies in kJ/mol, machine-learned potential, ±2 kJ/mol)**

C#CCOCC(C)=O + F → C#CF + COCC(C)=O; broken C-C in C#CCOCC(C)=O 501, F-H in F 570; formed C-F in C#CF 542, C-H in COCC(C)=O 405; ΔH 1071 - 947 = 124 kJ/mol

O=C(O)c1cccc(CO)n1 + [H][H] → CO + O=C(O)c1ccccn1; broken C-C in O=C(O)c1cccc(CO)n1 409, H-H in [H][H] 435; formed C-H in CO 402, C-H in O=C(O)c1ccccn1 457; ΔH 844 - 859 = -15 kJ/mol

O=C(C=CCCl)OCc1ccc(Cl)cc1 + N → NCl + CC=CC(=O)OCc1ccc(Cl)cc1; broken Cl-C in O=C(C=CCCl)OCc1ccc(Cl)cc1 280, N-H in N 449; formed Cl-N in NCl 256, C-H in CC=CC(=O)OCc1ccc(Cl)cc1 359; ΔH 729 - 615 = 114 kJ/mol
+++

# Answer
A distorted molecule: calculated positions (Å), displacements from the relaxed shape (Å), forces (eV/Å, ±0.009) and work on the way back, half of force times distance (eV); atoms in the order of the SMILES, hydrogens last

# CS[C@@H](Cl)COC(F)(F)F

atom,x (Å),y (Å),z (Å),dx (Å),dy (Å),dz (Å),Fx (eV/Å),Fy (eV/Å),Fz (eV/Å),work (eV)
C1,-2.272,0.005,0.367,0.048,0.002,0.039,-3.020,0.820,-1.158,0.094
S2,-1.280,1.069,1.423,0.029,0.017,0.040,-0.814,-0.114,-0.714,0.027
C3,0.134,0.053,1.500,-0.018,0.013,-0.057,0.731,0.256,2.646,0.080
Cl4,-0.088,-1.416,2.479,0.053,0.052,-0.015,-0.506,-1.027,0.438,0.043
C5,0.788,-0.435,0.306,-0.013,-0.022,0.042,-3.496,1.840,-4.591,0.094
O6,1.176,0.730,-0.475,0.020,-0.036,-0.009,-0.105,0.793,0.583,0.018
C7,1.519,0.552,-1.752,-0.036,0.005,-0.028,2.280,-0.897,2.023,0.072
F8,2.612,-0.313,-1.816,-0.008,-0.052,-0.025,-0.810,0.838,-0.262,0.015
F9,1.862,1.696,-2.277,-0.012,-0.009,-0.011,0.145,0.293,-0.189,0.001
F10,0.584,0.005,-2.430,-0.015,0.025,0.040,-1.685,-0.924,-1.670,0.032
H11,-2.466,-0.989,0.749,-0.071,0.008,0.001,0.504,-0.187,0.389,0.018
H12,-3.377,0.433,0.294,-0.069,-0.023,-0.024,2.371,-0.422,0.247,0.080
H13,-1.935,-0.072,-0.686,0.004,-0.041,0.004,0.083,0.220,0.692,0.003
H14,0.824,0.562,2.170,-0.025,-0.072,0.029,0.173,0.546,-0.479,0.029
H15,0.065,-1.020,-0.339,-0.046,0.005,-0.025,0.664,0.418,0.875,0.025
H16,1.609,-0.975,0.411,-0.086,0.016,-0.077,3.487,-2.453,1.170,0.215

Sum of the work: 0.847 eV. Energy above the relaxed shape: 0.841 eV

-----

**Bonds broken and formed, calculated (gas phase, 298.15 K, bond dissociation enthalpies in kJ/mol, machine-learned potential, ±2 kJ/mol)**

C#CCOCC(C)=O + F → C#CF + COCC(C)=O; broken C-C in C#CCOCC(C)=O 501, F-H in F 570; formed C-F in C#CF 542, C-H in COCC(C)=O 405; ΔH 1071 - 947 = 124 kJ/mol

O=C(O)c1cccc(CO)n1 + [H][H] → CO + O=C(O)c1ccccn1; broken C-C in O=C(O)c1cccc(CO)n1 409, H-H in [H][H] 435; formed C-H in CO 402, C-H in O=C(O)c1ccccn1 457; ΔH 844 - 859 = -15 kJ/mol

O=C(C=CCCl)OCc1ccc(Cl)cc1 + N → NCl + CC=CC(=O)OCc1ccc(Cl)cc1; broken Cl-C in O=C(C=CCCl)OCc1ccc(Cl)cc1 280, N-H in N 449; formed Cl-N in NCl 256, C-H in CC=CC(=O)OCc1ccc(Cl)cc1 359; ΔH 729 - 615 = 114 kJ/mol